[Material]
<<<
Relaxed crystal structure (calculated, ±0.03 eV/atom)

### Li9Co5Mn2O16
Space group P1 (No. 1), 32 atoms in the conventional cell
Cell: a = 2.825 Å, b = 9.799 Å, c = 9.940 Å, α = 108.77 °, β = 90.42 °, γ = 90.72 °
Li ×1; neighbours 6 O at 1.95–2.38 Å
Li ×1; neighbours 6 O at 1.89–2.23 Å
Li ×1; neighbours 6 O at 2.00–2.23 Å
Li ×1; neighbours 6 O at 1.93–2.19 Å
Li ×1; neighbours 6 O at 1.99–2.16 Å
Li ×1; neighbours 6 O at 1.87–2.38 Å
Li ×1; neighbours 6 O at 1.90–2.28 Å
Li ×1; neighbours 6 O at 1.99–2.30 Å
Li ×1; neighbours 6 O at 2.02–2.06 Å
Mn ×1; neighbours 6 O at 1.86–2.16 Å
Mn ×1; neighbours 6 O at 1.89–1.92 Å
Co ×1; neighbours 6 O at 1.87–1.94 Å
Co ×1; neighbours 6 O at 1.91–1.92 Å
Co ×1; neighbours 6 O at 1.82–1.98 Å
Co ×1; neighbours 6 O at 1.82–1.98 Å
Co ×1; neighbours 6 O at 1.90–1.94 Å
O ×1; neighbours 2 Mn at 1.86–2.09 Å, 1 Co at 1.94 Å, 3 Li at 2.09–2.20 Å
O ×1; neighbours 1 Co at 1.82 Å, 5 Li at 1.89–2.06 Å
O ×1; neighbours 1 Mn at 1.89 Å, 2 Co at 1.94 Å, 3 Li at 2.14–2.23 Å
O ×1; neighbours 3 Co at 1.87–1.91 Å, 3 Li at 2.12–2.38 Å
O ×1; neighbours 3 Co at 1.91–1.94 Å, 3 Li at 2.04–2.06 Å
O ×1; neighbours 3 Mn at 1.91–2.03 Å, 3 Li at 2.13–2.38 Å
O ×1; neighbours 3 Co at 1.92–1.98 Å, 3 Li at 1.99–2.07 Å
O ×1; neighbours 2 Co at 1.89 Å, 4 Li at 1.90–2.05 Å
O ×1; neighbours 2 Co at 1.89 Å, 4 Li at 1.93–2.06 Å
O ×1; neighbours 2 Mn at 1.91 Å, 1 Co at 1.94 Å, 3 Li at 2.15–2.23 Å
O ×1; neighbours 3 Co at 1.91–1.95 Å, 3 Li at 2.01–2.05 Å
O ×1; neighbours 3 Co at 1.92–1.98 Å, 3 Li at 2.00–2.10 Å
O ×1; neighbours 3 Mn at 1.90–2.16 Å, 3 Li at 2.07–2.22 Å
O ×1; neighbours 1 Co at 1.82 Å, 5 Li at 1.87–2.05 Å
O ×1; neighbours 2 Co at 1.93 Å, 1 Mn at 1.93 Å, 3 Li at 2.10–2.28 Å
O ×1; neighbours 3 Co at 1.90 Å, 3 Li at 2.15–2.30 Å
Volume 260.5 Å³ per formula unit, formation energy -1.837 eV/atom

-----

Relaxed crystal structures (calculated, ±0.05 eV per atom)

N2I
Space group I4/mcm (No. 140), 12 atoms in the conventional cell
Cell: a = 4.742 Å, c = 13.363 Å
I ×4 at 0.5000 0.5000 0.2500
N ×8 at 0.5817 0.0817 0.0000; neighbours 1 N at 1.10 Å
Volume 75.1 Å³ per formula unit, formation energy 0.34 eV per formula unit

Li4Mn3O5F3
Space group Cm (No. 8), 30 atoms in the conventional cell
Cell: a = 12.890 Å, b = 2.858 Å, c = 10.000 Å, β = 129.80 °
Li ×2 at 0.0026 0.5000 0.2421; neighbours 3 F at 1.89–2.01 Å, 3 O at 2.16–2.19 Å
Li ×2 at 0.9726 0.0000 0.4825; neighbours 2 F at 1.85–2.15 Å, 4 O at 2.03–2.42 Å
Li ×2 at 0.0145 0.5000 0.7624; neighbours 2 F at 1.90 Å, 4 O at 2.01–2.31 Å
Li ×2 at 0.4962 0.5000 0.9988; neighbours 2 F at 1.90 Å, 4 O at 2.00–2.27 Å
Mn ×2 at 0.2536 0.5000 0.6100; neighbours 3 F at 2.05–2.14 Å, 3 O at 2.08–2.24 Å
Mn ×2 at 0.7548 0.0000 0.1434; neighbours 5 O at 1.90–2.21 Å, 1 F at 2.11 Å
Mn ×2 at 0.2558 0.0000 0.8767; neighbours 6 O at 1.86–1.99 Å
O ×2 at 0.8650 0.5000 0.2966; neighbours 2 Mn at 1.90 Å, 3 Li at 2.03–2.16 Å
O ×2 at 0.1536 0.0000 0.9641; neighbours 3 Mn at 1.99 Å, 3 Li at 2.17–2.27 Å
O ×2 at 0.3596 0.0000 0.8070; neighbours 3 Mn at 1.86–2.08 Å, 3 Li at 2.12–2.31 Å
O ×2 at 0.8609 0.0000 0.0363; neighbours 3 Mn at 1.91–2.21 Å, 3 Li at 2.00–2.19 Å
O ×2 at 0.1464 0.5000 0.7188; neighbours 3 Mn at 1.92–2.24 Å, 3 Li at 2.01–2.42 Å
F ×2 at 0.9099 0.0000 0.6050; neighbours 3 Li at 1.85–1.90 Å, 1 Mn at 2.05 Å
F ×2 at 0.5980 0.0000 0.1574; neighbours 3 Li at 1.89 Å, 1 Mn at 2.11 Å
F ×2 at 0.1066 0.0000 0.4240; neighbours 3 Li at 2.01–2.15 Å, 2 Mn at 2.14 Å
>>>

[Request]
Copy the lines further up from the one with "1.93–2.19" on.

[Reply]
Li ×1; neighbours 6 O at 1.93–2.19 Å
Li ×1; neighbours 6 O at 1.99–2.16 Å
Li ×1; neighbours 6 O at 1.87–2.38 Å
Li ×1; neighbours 6 O at 1.90–2.28 Å
Li ×1; neighbours 6 O at 1.99–2.30 Å
Li ×1; neighbours 6 O at 2.02–2.06 Å
Mn ×1; neighbours 6 O at 1.86–2.16 Å
Mn ×1; neighbours 6 O at 1.89–1.92 Å
Co ×1; neighbours 6 O at 1.87–1.94 Å
Co ×1; neighbours 6 O at 1.91–1.92 Å
Co ×1; neighbours 6 O at 1.82–1.98 Å
Co ×1; neighbours 6 O at 1.82–1.98 Å
Co ×1; neighbours 6 O at 1.90–1.94 Å
O ×1; neighbours 2 Mn at 1.86–2.09 Å, 1 Co at 1.94 Å, 3 Li at 2.09–2.20 Å
O ×1; neighbours 1 Co at 1.82 Å, 5 Li at 1.89–2.06 Å
O ×1; neighbours 1 Mn at 1.89 Å, 2 Co at 1.94 Å, 3 Li at 2.14–2.23 Å
O ×1; neighbours 3 Co at 1.87–1.91 Å, 3 Li at 2.12–2.38 Å
O ×1; neighbours 3 Co at 1.91–1.94 Å, 3 Li at 2.04–2.06 Å
O ×1; neighbours 3 Mn at 1.91–2.03 Å, 3 Li at 2.13–2.38 Å
O ×1; neighbours 3 Co at 1.92–1.98 Å, 3 Li at 1.99–2.07 Å
O ×1; neighbours 2 Co at 1.89 Å, 4 Li at 1.90–2.05 Å
O ×1; neighbours 2 Co at 1.89 Å, 4 Li at 1.93–2.06 Å
O ×1; neighbours 2 Mn at 1.91 Å, 1 Co at 1.94 Å, 3 Li at 2.15–2.23 Å
O ×1; neighbours 3 Co at 1.91–1.95 Å, 3 Li at 2.01–2.05 Å
O ×1; neighbours 3 Co at 1.92–1.98 Å, 3 Li at 2.00–2.10 Å
O ×1; neighbours 3 Mn at 1.90–2.16 Å, 3 Li at 2.07–2.22 Å
O ×1; neighbours 1 Co at 1.82 Å, 5 Li at 1.87–2.05 Å
O ×1; neighbours 2 Co at 1.93 Å, 1 Mn at 1.93 Å, 3 Li at 2.10–2.28 Å
O ×1; neighbours 3 Co at 1.90 Å, 3 Li at 2.15–2.30 Å
Volume 260.5 Å³ per formula unit, formation energy -1.837 eV/atom

-----

Relaxed crystal structures (calculated, ±0.05 eV per atom)

N2I
Space group I4/mcm (No. 140), 12 atoms in the conventional cell
Cell: a = 4.742 Å, c = 13.363 Å
I ×4 at 0.5000 0.5000 0.2500
N ×8 at 0.5817 0.0817 0.0000; neighbours 1 N at 1.10 Å
Volume 75.1 Å³ per formula unit, formation energy 0.34 eV per formula unit

Li4Mn3O5F3
Space group Cm (No. 8), 30 atoms in the conventional cell
Cell: a = 12.890 Å, b = 2.858 Å, c = 10.000 Å, β = 129.80 °
Li ×2 at 0.0026 0.5000 0.2421; neighbours 3 F at 1.89–2.01 Å, 3 O at 2.16–2.19 Å
Li ×2 at 0.9726 0.0000 0.4825; neighbours 2 F at 1.85–2.15 Å, 4 O at 2.03–2.42 Å
Li ×2 at 0.0145 0.5000 0.7624; neighbours 2 F at 1.90 Å, 4 O at 2.01–2.31 Å
Li ×2 at 0.4962 0.5000 0.9988; neighbours 2 F at 1.90 Å, 4 O at 2.00–2.27 Å
Mn ×2 at 0.2536 0.5000 0.6100; neighbours 3 F at 2.05–2.14 Å, 3 O at 2.08–2.24 Å
Mn ×2 at 0.7548 0.0000 0.1434; neighbours 5 O at 1.90–2.21 Å, 1 F at 2.11 Å
Mn ×2 at 0.2558 0.0000 0.8767; neighbours 6 O at 1.86–1.99 Å
O ×2 at 0.8650 0.5000 0.2966; neighbours 2 Mn at 1.90 Å, 3 Li at 2.03–2.16 Å
O ×2 at 0.1536 0.0000 0.9641; neighbours 3 Mn at 1.99 Å, 3 Li at 2.17–2.27 Å
O ×2 at 0.3596 0.0000 0.8070; neighbours 3 Mn at 1.86–2.08 Å, 3 Li at 2.12–2.31 Å
O ×2 at 0.8609 0.0000 0.0363; neighbours 3 Mn at 1.91–2.21 Å, 3 Li at 2.00–2.19 Å
O ×2 at 0.1464 0.5000 0.7188; neighbours 3 Mn at 1.92–2.24 Å, 3 Li at 2.01–2.42 Å
F ×2 at 0.9099 0.0000 0.6050; neighbours 3 Li at 1.85–1.90 Å, 1 Mn at 2.05 Å
F ×2 at 0.5980 0.0000 0.1574; neighbours 3 Li at 1.89 Å, 1 Mn at 2.11 Å
F ×2 at 0.1066 0.0000 0.4240; neighbours 3 Li at 2.01–2.15 Å, 2 Mn at 2.14 Å